Task:
Copy the lines further down exactly.

Data:
~~~
Crystal structures (calculated, ±0.05 eV/atom)

CuH12N10O8
Space group P-1 (No. 2), 31 atoms in the conventional cell
Cell: a = 6.337 Å, b = 7.349 Å, c = 7.414 Å, α = 96.93 °, β = 111.52 °, γ = 114.06 °
Cu ×1 at 0.0000 0.5000 0.0000
H ×2 at 0.9533 0.1978 0.7385
H ×2 at 0.7078 0.2193 0.1004
H ×2 at 0.9880 0.7016 0.7467
H ×2 at 0.8634 0.1198 0.0301
H ×2 at 0.1464 0.4229 0.7284
H ×2 at 0.2521 0.3370 0.9180
N ×2 at 0.0965 0.3481 0.8250
N ×2 at 0.4116 0.1907 0.6100
N ×2 at 0.8830 0.2558 0.1042
N ×2 at 0.3311 0.1260 0.4026
N ×2 at 0.5050 0.7469 0.6603
O ×2 at 0.3985 0.2050 0.1498
O ×2 at 0.7201 0.3915 0.4521
O ×2 at 0.4460 0.6242 0.2815
O ×2 at 0.6889 0.9523 0.3279
Volume 278.1 Å³ per formula unit, formation energy -0.201 eV/atom

---

Ce6Ni6P17
Space group I-43m (No. 217), 58 atoms in the conventional cell
Cell: a = 10.054 Å
Ce ×12 at 0.2094 0.5000 0.5000
Ni ×12 at 0.7500 0.0000 0.5000
P ×24 at 0.7982 0.5685 0.2018
P ×8 at 0.7882 0.7882 0.2118
P ×2 at 0.5000 0.5000 0.5000
Volume 508.1 Å³ per formula unit, formation energy -0.995 eV/atom

---

Sn3P2O8
Space group P2_1/c (No. 14), 52 atoms in the conventional cell
Cell: a = 11.033 Å, b = 4.803 Å, c = 16.318 Å, β = 93.97 °
Sn ×4 at 0.8556 0.3728 0.0384
Sn ×4 at 0.5213 0.2184 0.3629
Sn ×4 at 0.2004 0.2565 0.2152
P ×4 at 0.3516 0.1923 0.0259
P ×4 at 0.9774 0.2913 0.3517
O ×4 at 0.3505 0.8782 0.0464
O ×4 at 0.3742 0.2370 0.9353
O ×4 at 0.4506 0.3230 0.0844
O ×4 at 0.2257 0.3136 0.0403
O ×4 at 0.9563 0.6060 0.3519
O ×4 at 0.8695 0.3390 0.8017
O ×4 at 0.9857 0.3229 0.9413
O ×4 at 0.1009 0.2856 0.8215
Volume 215.7 Å³ per formula unit, formation energy -2.098 eV/atom

* * *

## Crystal structure (computed, from a machine-learned potential, ±0.03 eV/atom)

Na9Ca5NbP6S3O36
Space group Cc (No. 9), 240 atoms in the conventional cell
Cell: a = 15.543 Å, b = 9.105 Å, c = 21.960 Å, β = 90.55 °
Na ×4 at 0.5016 0.1672 0.7481
Na ×4 at 0.1775 0.1448 0.4085
Na ×4 at 0.3344 0.6882 0.4004
Na ×4 at 0.6561 0.6865 0.1009
Na ×4 at 0.8402 0.1318 0.0928
Na ×4 at 0.5239 0.1748 0.0811
Na ×4 at 0.5030 0.4743 0.5126
Na ×4 at 0.6677 0.0303 0.1685
Na ×4 at 0.3498 0.9529 0.8290
Ca ×4 at 0.5020 0.5301 0.6696
Ca ×4 at 0.4956 0.5134 0.3333
Ca ×4 at 0.6607 0.9900 0.3241
Ca ×4 at 0.6694 0.9770 0.0086
Ca ×4 at 0.3388 0.0061 0.9879
Nb ×4 at 0.3289 0.9965 0.6721
P ×4 at 0.6673 0.3308 0.7506
P ×4 at 0.4912 0.8153 0.7407
P ×4 at 0.3327 0.3176 0.7488
P ×4 at 0.4902 0.8449 0.0931
P ×4 at 0.3397 0.3007 0.0693
P ×4 at 0.1873 0.8423 0.0713
S ×4 at 0.8244 0.8515 0.4271
S ×4 at 0.6564 0.3133 0.4289
S ×4 at 0.5074 0.8166 0.4192
O ×4 at 0.5780 0.4041 0.7476
O ×4 at 0.5381 0.8009 0.6810
O ×4 at 0.8730 0.8896 0.6940
O ×4 at 0.3956 0.6861 0.3027
O ×4 at 0.4764 0.3371 0.2662
O ×4 at 0.2142 0.1387 0.3094
O ×4 at 0.7308 0.8864 0.4206
O ×4 at 0.6649 0.1628 0.4039
O ×4 at 0.5643 0.8216 0.3657
O ×4 at 0.5509 0.1240 0.9735
O ×4 at 0.6431 0.7053 0.9947
O ×4 at 0.8523 0.1035 0.9881
O ×4 at 0.4359 0.8764 0.0376
O ×4 at 0.3358 0.2593 0.0025
O ×4 at 0.2115 0.8931 0.0083
O ×4 at 0.2673 0.1210 0.6144
O ×4 at 0.3402 0.8536 0.6035
O ×4 at 0.4402 0.0900 0.6500
O ×4 at 0.1093 0.0755 0.5944
O ×4 at 0.4226 0.6202 0.5865
O ×4 at 0.5022 0.3192 0.6039
O ×4 at 0.8695 0.9363 0.3806
O ×4 at 0.5832 0.3937 0.4028
O ×4 at 0.4875 0.6597 0.4288
O ×4 at 0.7449 0.1231 0.2639
O ×4 at 0.5303 0.0738 0.2844
O ×4 at 0.6545 0.8330 0.2385
O ×4 at 0.5770 0.9224 0.0909
O ×4 at 0.7602 0.8866 0.0878
O ×4 at 0.6787 0.1760 0.0753
O ×4 at 0.4281 0.0996 0.9068
O ×4 at 0.2359 0.1057 0.9147
~~~

Answer:
Crystal structures (calculated, ±0.05 eV/atom)

CuH12N10O8
Space group P-1 (No. 2), 31 atoms in the conventional cell
Cell: a = 6.337 Å, b = 7.349 Å, c = 7.414 Å, α = 96.93 °, β = 111.52 °, γ = 114.06 °
Cu ×1 at 0.0000 0.5000 0.0000
H ×2 at 0.9533 0.1978 0.7385
H ×2 at 0.7078 0.2193 0.1004
H ×2 at 0.9880 0.7016 0.7467
H ×2 at 0.8634 0.1198 0.0301
H ×2 at 0.1464 0.4229 0.7284
H ×2 at 0.2521 0.3370 0.9180
N ×2 at 0.0965 0.3481 0.8250
N ×2 at 0.4116 0.1907 0.6100
N ×2 at 0.8830 0.2558 0.1042
N ×2 at 0.3311 0.1260 0.4026
N ×2 at 0.5050 0.7469 0.6603
O ×2 at 0.3985 0.2050 0.1498
O ×2 at 0.7201 0.3915 0.4521
O ×2 at 0.4460 0.6242 0.2815
O ×2 at 0.6889 0.9523 0.3279
Volume 278.1 Å³ per formula unit, formation energy -0.201 eV/atom

---

Ce6Ni6P17
Space group I-43m (No. 217), 58 atoms in the conventional cell
Cell: a = 10.054 Å
Ce ×12 at 0.2094 0.5000 0.5000
Ni ×12 at 0.7500 0.0000 0.5000
P ×24 at 0.7982 0.5685 0.2018
P ×8 at 0.7882 0.7882 0.2118
P ×2 at 0.5000 0.5000 0.5000
Volume 508.1 Å³ per formula unit, formation energy -0.995 eV/atom

---

Sn3P2O8
Space group P2_1/c (No. 14), 52 atoms in the conventional cell
Cell: a = 11.033 Å, b = 4.803 Å, c = 16.318 Å, β = 93.97 °
Sn ×4 at 0.8556 0.3728 0.0384
Sn ×4 at 0.5213 0.2184 0.3629
Sn ×4 at 0.2004 0.2565 0.2152
P ×4 at 0.3516 0.1923 0.0259
P ×4 at 0.9774 0.2913 0.3517
O ×4 at 0.3505 0.8782 0.0464
O ×4 at 0.3742 0.2370 0.9353
O ×4 at 0.4506 0.3230 0.0844
O ×4 at 0.2257 0.3136 0.0403
O ×4 at 0.9563 0.6060 0.3519
O ×4 at 0.8695 0.3390 0.8017
O ×4 at 0.9857 0.3229 0.9413
O ×4 at 0.1009 0.2856 0.8215
Volume 215.7 Å³ per formula unit, formation energy -2.098 eV/atom

* * *

## Crystal structure (computed, from a machine-learned potential, ±0.03 eV/atom)

Na9Ca5NbP6S3O36
Space group Cc (No. 9), 240 atoms in the conventional cell
Cell: a = 15.543 Å, b = 9.105 Å, c = 21.960 Å, β = 90.55 °
Na ×4 at 0.5016 0.1672 0.7481
Na ×4 at 0.1775 0.1448 0.4085
Na ×4 at 0.3344 0.6882 0.4004
Na ×4 at 0.6561 0.6865 0.1009
Na ×4 at 0.8402 0.1318 0.0928
Na ×4 at 0.5239 0.1748 0.0811
Na ×4 at 0.5030 0.4743 0.5126
Na ×4 at 0.6677 0.0303 0.1685
Na ×4 at 0.3498 0.9529 0.8290
Ca ×4 at 0.5020 0.5301 0.6696
Ca ×4 at 0.4956 0.5134 0.3333
Ca ×4 at 0.6607 0.9900 0.3241
Ca ×4 at 0.6694 0.9770 0.0086
Ca ×4 at 0.3388 0.0061 0.9879
Nb ×4 at 0.3289 0.9965 0.6721
P ×4 at 0.6673 0.3308 0.7506
P ×4 at 0.4912 0.8153 0.7407
P ×4 at 0.3327 0.3176 0.7488
P ×4 at 0.4902 0.8449 0.0931
P ×4 at 0.3397 0.3007 0.0693
P ×4 at 0.1873 0.8423 0.0713
S ×4 at 0.8244 0.8515 0.4271
S ×4 at 0.6564 0.3133 0.4289
S ×4 at 0.5074 0.8166 0.4192
O ×4 at 0.5780 0.4041 0.7476
O ×4 at 0.5381 0.8009 0.6810
O ×4 at 0.8730 0.8896 0.6940
O ×4 at 0.3956 0.6861 0.3027
O ×4 at 0.4764 0.3371 0.2662
O ×4 at 0.2142 0.1387 0.3094
O ×4 at 0.7308 0.8864 0.4206
O ×4 at 0.6649 0.1628 0.4039
O ×4 at 0.5643 0.8216 0.3657
O ×4 at 0.5509 0.1240 0.9735
O ×4 at 0.6431 0.7053 0.9947
O ×4 at 0.8523 0.1035 0.9881
O ×4 at 0.4359 0.8764 0.0376
O ×4 at 0.3358 0.2593 0.0025
O ×4 at 0.2115 0.8931 0.0083
O ×4 at 0.2673 0.1210 0.6144
O ×4 at 0.3402 0.8536 0.6035
O ×4 at 0.4402 0.0900 0.6500
O ×4 at 0.1093 0.0755 0.5944
O ×4 at 0.4226 0.6202 0.5865
O ×4 at 0.5022 0.3192 0.6039
O ×4 at 0.8695 0.9363 0.3806
O ×4 at 0.5832 0.3937 0.4028
O ×4 at 0.4875 0.6597 0.4288
O ×4 at 0.7449 0.1231 0.2639
O ×4 at 0.5303 0.0738 0.2844
O ×4 at 0.6545 0.8330 0.2385
O ×4 at 0.5770 0.9224 0.0909
O ×4 at 0.7602 0.8866 0.0878
O ×4 at 0.6787 0.1760 0.0753
O ×4 at 0.4281 0.0996 0.9068
O ×4 at 0.2359 0.1057 0.9147